How To Pass Time On A Flight If You're A Gamer

If you’re heading on a long flight, chances are you’re going to want to think of things to do. For while going away is fun, the flying part tends to be tedious and take a long time. Whether you’re heading away for work, for a family occasion, or for a vacation, you’re going to want to do what you can to make the time pass by quickly. In this article we take a look at some top tips on how to pass time on a flight if you’re a gamer - you just need to be prepared and you'll find it goes by in no time. Keep on reading to find out more.

Download your favorite games to play them offline

(a table of results from elsewhere)
~~~
Geometry, calculated (gas phase, Å, at the energy minimum):

O=S(=O)(N[C@@]12CCCC[C@H]1SCS2)[C@@H]1CCOC1, C11H19NO3S3:

37
C11H19NO3S3
C 1.1018 -2.3195 1.3161
O 2.1142 0.8954 -0.7360
H -3.2271 -0.8311 2.1869
C -2.4071 -0.9677 1.4874
H 0.2474 2.0983 -2.1494
C -0.4715 2.2466 -0.1314
H 0.5290 2.3503 0.2818
H -2.5711 3.2113 -1.7593
H -3.4346 1.0257 -2.4366
S -3.0218 -0.9225 -0.2285
H -2.9878 1.4551 -0.0307
H -1.8057 0.3845 -2.6294
C -0.4904 2.6800 -1.5976
H 4.1082 -3.3164 1.7588
H 1.5610 -0.2140 1.6754
C -1.8714 2.5126 -2.2273
O 2.0978 -3.3145 1.4510
H -1.8310 2.7669 -3.2864
C 3.2631 -2.6515 1.9119
H 0.4129 -2.6439 0.5374
N -0.1474 -0.1416 -0.7306
H 3.9142 -0.5842 1.5371
H -1.9457 -1.9383 1.6515
O 1.7273 -1.4109 -1.5852
H 3.1737 -2.4212 2.9801
H 3.7254 -1.6010 0.0965
H -0.1812 3.7237 -1.6568
C 3.3245 -1.3756 1.0831
S 1.4675 -0.3746 -0.6382
C -2.3866 0.7321 -0.5842
H -1.1469 2.8714 0.4569
H -0.6354 -1.0029 -0.9532
C -2.4127 1.0909 -2.0622
H 0.5518 -2.1929 2.2536
C 1.8354 -1.0054 0.9819
C -0.9678 0.8075 0.0033
S -1.2122 0.3774 1.7722

Rotational constants (GHz): 0.538, 0.263, 0.216

O=S(=O)(N[C@@]12CCCC[C@H]1SCS2)[C@H]1CCOC1, C11H19NO3S3:

37
C11H19NO3S3
S 0.6111 -1.8912 -2.3806
C -1.6867 -2.1307 1.6104
H 2.3187 2.2273 -0.9552
C 0.5373 3.5831 1.1484
N -0.6013 -0.1040 -0.2727
H 0.1108 4.2916 -1.3344
H -1.9332 -2.4973 2.6071
S 1.9995 -0.9788 0.1115
C 1.1136 4.0285 -0.9845
C -0.2214 -1.6952 1.5974
H 0.9165 3.6197 2.1647
H -0.0509 -0.9072 2.3272
C 2.1477 -1.1941 -1.6915
H 1.8583 4.5169 -1.6062
C -1.5294 -2.7986 -0.8313
C -0.0635 -2.3951 -0.7803
O -1.6948 2.0512 -0.4373
C 0.7222 2.1935 0.4940
H -2.1352 -1.9636 -1.1854
H -1.6577 -3.6232 -1.5331
S -0.8327 1.3401 0.4541
H 1.3993 1.5621 1.0625
H 0.4255 -2.5375 1.8519
C 0.1837 -1.2347 0.1976
C -1.9681 -3.2164 0.5741
H -1.4350 -4.1304 0.8522
O 1.2993 4.4703 0.3511
H 2.3320 -0.2410 -2.1809
H -0.5167 3.8751 1.1430
H 0.7291 1.9994 -1.7017
H -2.3185 -1.2624 1.4257
H -0.5982 -0.0148 -1.2835
H 2.9820 -1.8660 -1.8733
H -3.0306 -3.4593 0.5670
O -1.2078 1.1079 1.8131
H 0.5260 -3.2373 -0.4145
C 1.2691 2.5121 -0.9066

Rotational constants (GHz): 0.546, 0.257, 0.214

O=S(=O)(N[C@@]12CCCCC[C@@H]1NCOC2)c1cc2ccccc2o1, C17H22N2O4S:

46
C17H22N2O4S
C -0.3985 0.8643 -0.5468
H 4.6579 -5.1557 -1.1108
C 4.2144 -3.0941 -1.5171
H 0.4047 1.9622 -2.1393
H -3.1043 1.2536 -0.6954
O 1.8920 -1.0844 0.4564
H -1.8062 -1.6959 -2.2022
C -0.5245 3.4607 -0.9023
O 0.7620 0.6006 2.6695
C 1.5604 -2.9496 1.7038
H -2.1844 0.0217 -2.4648
C 3.5067 -1.9558 -1.1595
H -3.3834 2.9715 0.9152
O -2.7470 -0.7827 -0.6655
H 1.1707 -3.5819 2.4811
H 0.5875 0.8837 -0.0811
C -1.8086 -0.7109 -1.7459
H 0.2194 3.5709 -0.1098
C -0.4754 2.0579 -1.5024
C -1.4347 0.8101 0.6001
C -2.3279 3.2480 0.9462
C 2.5161 -3.2589 0.6723
C 4.0857 -4.2941 -0.7987
H 4.8798 -3.0569 -2.3675
O -0.3179 -1.5063 3.4654
C -1.4991 2.0736 1.4654
H -2.2531 4.0200 1.7132
H -1.9781 4.9379 -0.3367
H -0.4824 2.3985 1.6775
H -3.5514 0.3798 0.7859
N -1.1530 -0.3585 1.4719
C 3.2429 -4.3935 0.2955
C -1.9139 3.8516 -0.4070
H -0.2360 4.1602 -1.6885
H -0.0384 -1.1289 -0.8696
H 3.5924 -1.0264 -1.7017
C 1.2344 -1.6492 1.5160
H -1.6862 -1.1895 1.2523
C 2.6740 -2.0797 -0.0598
N -0.4756 -0.3603 -1.3569
H -2.6310 3.5627 -1.1799
H -1.3355 1.9478 -2.1676
H 3.1488 -5.3208 0.8419
H -1.9183 1.7733 2.4266
C -2.8007 0.4658 0.0009
S 0.1157 -0.6427 2.4197

Rotational constants (GHz): 0.410, 0.157, 0.139

O=S(=O)(N[C@@]12CCCCC[C@H]1NCOC2)c1cc2ccccc2o1, C17H22N2O4S:

46
C17H22N2O4S
H -0.7741 -3.0539 2.0892
~~~

One of the first things you want to do when heading on a flight is to download your favorite games so you can play them offline. No matter what it is you enjoy playing, whether it’s how to solve a quordle, Fortnite or chess, ensuring you can play it without an internet connection is key. We recommend not leaving it until you get to the airport to do this as their internet connection can often be temperamental. 

Read up on your best game tactics

If you don’t want to be on a device while in the air or if your charge won’t last long enough for you to play something, it can be a great time to brush up on your game tactics. You could download a book on your Kindle, buy one to bring with you, or purchase a gamer magazine while in the airport. When you land you’ll have picked up some great tactics that should help you beat your opponents in no time at all. It’s a win-win scenario!

Consider downloading videos of other games to watch

If you want to immerse yourself in the world of gaming but don’t want to play when in the air, why not download some videos of other games you can watch? With things like YouTube premium, you can download your favourite YouTubers and watch their videos without the internet. There are also programs and documentaries on gaming on services such as Netflix or Amazon Prime that you can download. These can help make the time pass and also give you a new insight into different aspects of gaming too.

These are just a few things you can do to pass the time on a flight if you’re a gamer. Whether you want to have a go at playing the Sims from up in the air, read more on some tactics to help you win a tournament you have coming up (perhaps that’s where you’re flying off to!) or something else, it’s a great way to make the time feel more rewarding as opposed to being bored. What are some top tips you have for passing time on a flight if you’re a gamer? Let us know in the comments below, we’d love to hear from you.
